**Task**
Starting at the line with "Ti6BGe2", write out the rest of the lines further down.

**Data**
+++
## Relaxed crystal structures (calculated, from a machine-learned potential, ±0.07 eV per atom)

Li3Sn3P4O16
Space group P1 (No. 1), 78 atoms in the conventional cell
Cell: a = 8.208 Å, b = 8.950 Å, c = 13.365 Å, α = 87.81 °, β = 88.20 °, γ = 88.16 °
Li: neighbours 3 to 5 O at 1.81–2.40 Å
Sn: neighbours 3 to 7 O at 1.99–2.84 Å
P: neighbours 4 O at 1.48–1.58 Å
O: neighbours 1 P at 1.48–1.58 Å, 0 to 2 Sn at 1.99–2.84 Å, 0 to 2 Li at 1.81–2.40 Å
Volume 326.7 Å³ per formula unit, formation energy -60.20 eV per formula unit

Ti6BGe2
Space group P-62m (No. 189), 9 atoms in the conventional cell
Cell: a = 6.821 Å, c = 3.345 Å
Ti ×3 at 0.0000 0.7638 0.5000
Ti ×3 at 0.0000 0.3952 0.0000
Ge ×2 at 0.3333 0.6667 0.5000
B ×1 at 0.0000 0.0000 0.0000
Volume 134.8 Å³ per formula unit, formation energy -5.84 eV per formula unit

URu2Si2
Space group I4/mmm (No. 139), 10 atoms in the conventional cell
Cell: a = 4.127 Å, c = 9.525 Å
U ×2 at 0.0000 0.0000 0.0000
Si ×4 at 0.5000 0.5000 0.1277
Ru ×4 at 0.5000 0.0000 0.2500
Volume 81.1 Å³ per formula unit, formation energy -3.76 eV per formula unit

Li4Co2Ni3Fe3O16
Space group Cm (No. 8), 56 atoms in the conventional cell
Cell: a = 9.725 Å, b = 5.594 Å, c = 9.035 Å, β = 90.33 °
Li ×2 at 0.6685 0.0000 0.8933
Li ×2 at 0.9970 0.0000 0.9975
Li ×2 at 0.9977 0.0000 0.4972
Li ×2 at 0.8340 0.5000 0.3959
Fe ×4 at 0.5836 0.7565 0.2121
Fe ×2 at 0.6686 0.5000 0.7121
Co ×2 at 0.6664 0.0000 0.4855
Co ×2 at 0.8332 0.5000 0.9831
Ni ×2 at 0.8300 0.0000 0.2139
Ni ×4 at 0.9149 0.2548 0.7139
O ×4 at 0.5834 0.7450 0.6006
O ×2 at 0.5196 0.0000 0.3416
O ×2 at 0.6686 0.0000 0.1052
O ×2 at 0.9989 0.0000 0.3084
O ×2 at 0.9982 0.0000 0.8083
O ×4 at 0.7383 0.7796 0.3420
O ×2 at 0.6645 0.5000 0.1016
O ×2 at 0.8353 0.0000 0.5966
O ×4 at 0.7597 0.2810 0.8396
O ×2 at 0.8341 0.5000 0.6088
O ×4 at 0.9189 0.2504 0.0995
O ×2 at 0.9801 0.5000 0.8435
Volume 245.7 Å³ per formula unit, formation energy -40.00 eV per formula unit

Nd3Ti3Se2O8
Space group P2_1/m (No. 11), 32 atoms in the conventional cell
Cell: a = 9.740 Å, b = 3.905 Å, c = 13.440 Å, β = 110.86 °
Nd ×2 at 0.4116 0.2500 0.5836
Nd ×2 at 0.5904 0.2500 0.9092
Nd ×2 at 0.0495 0.7500 0.6616
Ti ×2 at 0.0467 0.2500 0.0927
Ti ×2 at 0.3197 0.2500 0.2710
Ti ×2 at 0.8126 0.7500 0.1004
Se ×2 at 0.1615 0.7500 0.4807
Se ×2 at 0.3890 0.7500 0.7532
O ×2 at 0.8727 0.7500 0.7481
O ×2 at 0.1212 0.2500 0.7581
O ×2 at 0.3873 0.2500 0.9697
O ×2 at 0.5564 0.7500 0.5835
O ×2 at 0.1745 0.7500 0.9245
O ×2 at 0.3613 0.7500 0.2647
O ×2 at 0.9965 0.7500 0.0692
O ×2 at 0.7436 0.7500 0.8870
Volume 238.9 Å³ per formula unit, formation energy -52.05 eV per formula unit

Zr2RuCu
Space group Fm-3m (No. 225), 16 atoms in the conventional cell
Cell: a = 6.503 Å
Zr ×8 at 0.2500 0.7500 0.7500
Cu ×4 at 0.0000 0.0000 0.5000
Ru ×4 at 0.5000 0.5000 0.0000
Volume 68.8 Å³ per formula unit, formation energy -1.41 eV per formula unit


# Crystal structures (calculated, from a machine-learned potential, ±0.04 eV per atom)

### ThSeI2O14
Space group P2_1/c (No. 14), 72 atoms in the conventional cell
Cell: a = 8.212 Å, b = 8.376 Å, c = 18.147 Å, β = 97.36 °
Th ×4 at 0.9076 0.9309 0.3906; neighbours 8 O at 2.26–2.77 Å
Se ×4 at 0.0149 0.8091 0.2012; neighbours 4 O at 1.60–1.65 Å
I ×4 at 0.3208 0.7669 0.4890; neighbours 5 O at 1.75–2.32 Å
I ×4 at 0.2235 0.2891 0.4651; neighbours 4 O at 1.79–2.36 Å
O ×4 at 0.1083 0.7555 0.4482; neighbours 1 I at 1.81 Å, 1 Th at 2.35 Å
O ×4 at 0.2921 0.8921 0.5660; neighbours 1 I at 1.79 Å, 1 Th at 2.42 Å
+++

**Answer**
Ti6BGe2
Space group P-62m (No. 189), 9 atoms in the conventional cell
Cell: a = 6.821 Å, c = 3.345 Å
Ti ×3 at 0.0000 0.7638 0.5000
Ti ×3 at 0.0000 0.3952 0.0000
Ge ×2 at 0.3333 0.6667 0.5000
B ×1 at 0.0000 0.0000 0.0000
Volume 134.8 Å³ per formula unit, formation energy -5.84 eV per formula unit

URu2Si2
Space group I4/mmm (No. 139), 10 atoms in the conventional cell
Cell: a = 4.127 Å, c = 9.525 Å
U ×2 at 0.0000 0.0000 0.0000
Si ×4 at 0.5000 0.5000 0.1277
Ru ×4 at 0.5000 0.0000 0.2500
Volume 81.1 Å³ per formula unit, formation energy -3.76 eV per formula unit

Li4Co2Ni3Fe3O16
Space group Cm (No. 8), 56 atoms in the conventional cell
Cell: a = 9.725 Å, b = 5.594 Å, c = 9.035 Å, β = 90.33 °
Li ×2 at 0.6685 0.0000 0.8933
Li ×2 at 0.9970 0.0000 0.9975
Li ×2 at 0.9977 0.0000 0.4972
Li ×2 at 0.8340 0.5000 0.3959
Fe ×4 at 0.5836 0.7565 0.2121
Fe ×2 at 0.6686 0.5000 0.7121
Co ×2 at 0.6664 0.0000 0.4855
Co ×2 at 0.8332 0.5000 0.9831
Ni ×2 at 0.8300 0.0000 0.2139
Ni ×4 at 0.9149 0.2548 0.7139
O ×4 at 0.5834 0.7450 0.6006
O ×2 at 0.5196 0.0000 0.3416
O ×2 at 0.6686 0.0000 0.1052
O ×2 at 0.9989 0.0000 0.3084
O ×2 at 0.9982 0.0000 0.8083
O ×4 at 0.7383 0.7796 0.3420
O ×2 at 0.6645 0.5000 0.1016
O ×2 at 0.8353 0.0000 0.5966
O ×4 at 0.7597 0.2810 0.8396
O ×2 at 0.8341 0.5000 0.6088
O ×4 at 0.9189 0.2504 0.0995
O ×2 at 0.9801 0.5000 0.8435
Volume 245.7 Å³ per formula unit, formation energy -40.00 eV per formula unit

Nd3Ti3Se2O8
Space group P2_1/m (No. 11), 32 atoms in the conventional cell
Cell: a = 9.740 Å, b = 3.905 Å, c = 13.440 Å, β = 110.86 °
Nd ×2 at 0.4116 0.2500 0.5836
Nd ×2 at 0.5904 0.2500 0.9092
Nd ×2 at 0.0495 0.7500 0.6616
Ti ×2 at 0.0467 0.2500 0.0927
Ti ×2 at 0.3197 0.2500 0.2710
Ti ×2 at 0.8126 0.7500 0.1004
Se ×2 at 0.1615 0.7500 0.4807
Se ×2 at 0.3890 0.7500 0.7532
O ×2 at 0.8727 0.7500 0.7481
O ×2 at 0.1212 0.2500 0.7581
O ×2 at 0.3873 0.2500 0.9697
O ×2 at 0.5564 0.7500 0.5835
O ×2 at 0.1745 0.7500 0.9245
O ×2 at 0.3613 0.7500 0.2647
O ×2 at 0.9965 0.7500 0.0692
O ×2 at 0.7436 0.7500 0.8870
Volume 238.9 Å³ per formula unit, formation energy -52.05 eV per formula unit

Zr2RuCu
Space group Fm-3m (No. 225), 16 atoms in the conventional cell
Cell: a = 6.503 Å
Zr ×8 at 0.2500 0.7500 0.7500
Cu ×4 at 0.0000 0.0000 0.5000
Ru ×4 at 0.5000 0.5000 0.0000
Volume 68.8 Å³ per formula unit, formation energy -1.41 eV per formula unit


# Crystal structures (calculated, from a machine-learned potential, ±0.04 eV per atom)

### ThSeI2O14
Space group P2_1/c (No. 14), 72 atoms in the conventional cell
Cell: a = 8.212 Å, b = 8.376 Å, c = 18.147 Å, β = 97.36 °
Th ×4 at 0.9076 0.9309 0.3906; neighbours 8 O at 2.26–2.77 Å
Se ×4 at 0.0149 0.8091 0.2012; neighbours 4 O at 1.60–1.65 Å
I ×4 at 0.3208 0.7669 0.4890; neighbours 5 O at 1.75–2.32 Å
I ×4 at 0.2235 0.2891 0.4651; neighbours 4 O at 1.79–2.36 Å
O ×4 at 0.1083 0.7555 0.4482; neighbours 1 I at 1.81 Å, 1 Th at 2.35 Å
O ×4 at 0.2921 0.8921 0.5660; neighbours 1 I at 1.79 Å, 1 Th at 2.42 Å